What is Bitcoin?

Cryptocurrency is a relatively new technology in the financial sector. As a result, many people are still unsure about what it is and how it works. Bitcoin is the most well-known Cryptocurrency by name, but what is Bitcoin, and why is there so much buzz around it?
What is Bitcoin?
In years gone by, people traded physical commodities such as silver and gold in exchange for goods and services. However, these were at risk of theft and loss. And so, banks offered to hold the physical assets and issued notes to prove how much wealth someone had. Over time, the link between these notes and the physical goods they represented broke down, and governments decided the notes themselves had worth. Today, we trust banks to be responsible and honest with the value of our currency so that we can take cash as payment, and others will accept it from us in return.
Bitcoin is essentially a digital version of money that doesn’t rely on the established frameworks of governments and banks. Unlike traditional currencies, Bitcoin is not issued by a central bank but by individuals who use special software to generate or “mine” them.
People can use Bitcoin to purchase products and services online or trade them for other currencies. Bitcoin allows two parties to buy and sell without involving a centralised financial service. Each party in the transaction trusts that the asset they have to trade has value without a third party guaranteeing it.
As Bitcoin is still a somewhat new technology, it’s not as widely accepted as more traditional currencies. However, a growing number of businesses now accept Bitcoin as payment, and there is a large and active community of users who trade this currency online. As the popularity of Bitcoin grows, its use will undoubtedly become more widespread.
Who Created Bitcoin?
Bitcoin was first released in 2009 by an anonymous person, or group of people, using the alias Satoshi Nakamoto. Mining and trading began shortly after Bitcoin’s launch. However, Satoshi Nakamoto has since disappeared and has not been actively involved in the further development or management of Bitcoin.
There are a few reasons Bitcoin’s inventors may want to keep their identity private. One reason is that they may not want the attention of governments or banks who may see Bitcoin as a threat to their control over the monetary system. In addition, they may simply not want the fame and responsibility that comes with being the creator of such a groundbreaking technology. Or another explanation could be regarding their personal safety.
In 2009 alone, 32,490 blocks were mined. At that time, each block had a reward rate of 50 Bitcoin. Bitcoin was newly emerging at this time, so it’s easy to assume that Satoshi Nakamoto possesses a large share of that total. As a result, the Bitcoin creator may have taken precautions to stay safe from criminals and other undesirables who could pose a risk. Whatever the reason, Satoshi Nakamoto’s true identity remains a mystery 13 years later.
Understanding Bitcoin
Understanding the terminology used when dealing with Bitcoin can make it easier to use and trade. Here are some of the most common terms:
A blockchain is a digital ledger that records all Bitcoin transactions. A network of nodes maintains the blockchain rather than one person or entity.
A node is a system or computer connected to the Bitcoin network and helps verify and transmit transactions. Nodes are essential for the security and stability of the Bitcoin network.
The more nodes there are, the more secure the network is. As a result, it becomes more difficult for bad actors to attack or tamper with the blockchain as it would require them to hack all the nodes in the network.
Mining is the process by which people, or miners, create new Bitcoin. Miners receive rewards of Bitcoin for verifying and transmitting transactions on the blockchain. Miners are integral to the smooth running of the Bitcoin network. They help to ensure that transactions are verified and transmitted accurately and quickly.
Bitcoin Addresses
A Bitcoin address is a unique identifier used to send and receive Bitcoin. They are usually a long string of alphanumeric characters. They can be generated at no cost by any user.
Bitcoin addresses are used to send and receive payments, not store the Bitcoin themselves. Instead, digital “wallets” store the Bitcoin you hold.
Bitcoin Wallet
A Bitcoin wallet is a digital program that stores the private and public keys used to send and receive Bitcoin. Wallets are important because they allow users to access funds and provide security from theft. There are many different Bitcoin wallets, including desktop wallets, mobile wallets, web wallets and hardware wallets.
Private Keys
Private keys authorise Bitcoin transactions. Therefore, it is essential to keep your private key safe and secure. If someone else gains access to your private key, they can steal your Bitcoin.
Private keys should be stored safely, such as with a password-protected file or a hardware wallet.
Bitcoin Transactions
A Bitcoin transaction is a transfer of Bitcoin from one party to another. Nodes verify transactions on the Bitcoin network and add them to the blockchain. Transactions are usually quick and cheap. Moreover, they can be performed from anywhere globally and are not subject to government or bank control.
Bitcoin Price
Supply and demand determine the price of Bitcoin, and it changes constantly. When demand for Bitcoin is high, the price goes up. When demand is low, the price goes down. No physical asset backs Bitcoin, so it doesn’t have a fixed value. Therefore, the price of Bitcoin can go up or down, depending on demand at that particular time.
Bitcoin Forks
A fork is a split in the blockchain of a Cryptocurrency. A division in the blockchain creates a new type of Cryptocurrency. Forks can be positive or negative for a Cryptocurrency. A positive fork means that the Cryptocurrency is improving and expanding. A negative fork means that the Cryptocurrency is in trouble and may not survive. Bitcoin has experienced both positive and negative forks throughout its history. The most famous Bitcoin fork was the creation of Bitcoin Cash in 2017.
More on Bitcoin Mining
Mining creates new Bitcoin. Miners are people who use their computers to help process Bitcoin transactions by verifying and committing them to the blockchain. In return for their services, miners receive rewards of Bitcoin.
The first miner to solve each block gets a set amount of Bitcoin. However, the total reward of Bitcoin that miners receive is slowly decreasing over time. The block reward halves in value after every 210,000 blocks are mined, or roughly every four years. These halving events exist to reduce the rate at which new bitcoins are released into circulation, lower the inflation rate on them and keep the price of Bitcoin stable.
In 2009, each completed block was worth 50 Bitcoin. Today, and following three halving events, each completed block is worth 6.25 Bitcoin. As of September 2021, 18.828 million of the 21 million Bitcoin allowed to exist, based on Satoshi Nakamoto’s hard cap limit, have been mined and are in circulation. The price per completed block will continue to decrease by half every 210,000 blocks until all 21 million Bitcoin have been mined. Currently, this is estimated to happen sometime in 2140.
How Bitcoin Works
When you want to make a payment with Bitcoin, you’ll need a Bitcoin wallet, a digital account that stores your money. You can transfer Bitcoin to someone else by using that person’s unique Bitcoin address.
When you make a payment with Bitcoin, miners process the transaction. These miners use special software to solve complex mathematical problems. Once they have verified the payment, the miner records the transaction on an online shared ledger. No one can amend or delete these records once created, which means it would be tough for someone to allege they own more Bitcoin than they actually do.
Miners verify multiple transactions at once. These transactions are organised into blocks. Each block has a limited amount of space, and when it becomes full, a new block is made.
Each newly created block contains linked information on previous transactions. The links between blocks form a data chain that goes back to the first-ever Bitcoin transaction.
You can determine how much Bitcoin any given wallet holds by checking the shared and public blockchain ledger.
Peer-to-Peer Technology
Bitcoin uses a technology called peer-to-peer (P2P). P2P is a method of exchanging information or files between two or more devices or people without needing a centralised server.
In the context of Bitcoin, this means that transactions are carried out directly between users, which cuts the cost and time associated with using a financial institution such as a bank. It also allows users to be in complete control of their own money.
How to get Bitcoin
There are a variety of ways to acquire Bitcoin. The most common way is to buy it with traditional currency or “fiat”. You can also earn Bitcoin through mining or by completing tasks and services for others. Finally, you can also receive Bitcoin as a gift or donation.
Buy it
You can use an online exchange or broker to buy Bitcoin with traditional currency. Anyone can buy Bitcoin, and more than 1.9 million people in the UK currently hold Cryptocurrency. However, the present value of one Bitcoin is nearly £29,000, so chances are, you will be buying a share of one whole Bitcoin.
Mine it
Mining Bitcoin can be a profitable endeavour, but it requires a lot of dedicated hardware and consumes a lot of electricity. Therefore, to make a profit mining Bitcoin, your hardware needs to earn more than the cost of your electricity bill. When Bitcoin first launched, a regular desktop PC was adequate for mining. However, as more people have begun to mine Bitcoin, the difficulty creating a new block and the space required to store all the previous data links has increased exponentially. Therefore, to remain competitive and profitable, miners now need specialised hardware, such as Application-Specific Integrated Circuit (ASIC) chips, which can cost thousands of pounds to buy and run, so they are not usually attainable for most individuals.
Earn interest on the Bitcoin you already own
There are a few ways that you can earn interest on your Bitcoin. The most common way is to use an online exchange or broker that allows you to lend your Bitcoin to others (P2P lending) and receive interest in return. You can also use a Bitcoin savings account to earn interest on your deposited funds. Finally, a few platforms allow you to invest your Bitcoin in various digital assets and receive returns based on the performance of those assets. Learn more about how you can earn interest on Bitcoin here.
Do tasks and services for others
Many businesses now allow users to earn Bitcoin by completing tasks or services for them. These tasks could involve watching videos, filling out surveys, testing their website or sharing their posts on your social media.
Receive it as a gift or donation
You can also receive Bitcoin as a gift or donation from friends, family, or strangers. To receive Bitcoin as a gift or donation, you can use your Bitcoin wallet address. Gifting Bitcoin is not usually taxable for the sender.
How to use Bitcoin
People use Bitcoin in several ways. For example, some people use it to buy goods and services, while others use it as an investment.
Buy goods or services
Bitcoin is gaining in popularity each day. There are now more than 100,000 merchants worldwide that accept Bitcoin as payment. This number is growing as more and more people recognise the benefits of using Bitcoin. Some of the biggest names in business are starting to accept Bitcoin. For example, Microsoft, Dell, and Expedia now accept Bitcoin payments. The growing popularity of Bitcoin has the potential to revolutionise the way we do business.
Bitcoin is also becoming increasingly popular as an investment. The value of Bitcoin has been steadily increasing over the years, meaning that investors who have held onto their Bitcoin from the early days have seen significant profits. In addition, because Bitcoin is not tied to any country or regulated by a central authority, they are seen as a safe investment.
Unrelated to the article above, a data listing:
~~~
Crystal structures (computed, from a machine-learned potential, ±0.05 eV per atom)

### DyCo4Al
Space group Cmmm (No. 65), 12 atoms in the conventional cell
Cell: a = 4.912 Å, b = 8.697 Å, c = 4.012 Å
Dy ×2 at 0.5000 0.0000 0.0000
Al ×2 at 0.5000 0.5000 0.5000
Co ×4 at 0.5000 0.3233 0.0000
Co ×4 at 0.2500 0.2500 0.5000
Volume 85.7 Å³ per formula unit, formation energy -1.53 eV per formula unit

---

### DyCoAl
Space group Amm2 (No. 38), 24 atoms in the conventional cell
Cell: a = 8.433 Å, b = 5.364 Å, c = 9.196 Å
Dy ×4 at 0.2001 0.0000 0.6662
Dy ×4 at 0.3253 0.0000 0.3302
Al ×4 at 0.2695 0.0000 0.0041
Al ×4 at 0.0000 0.2469 0.4134
Co ×2 at 0.0000 0.0000 0.1659
Co ×4 at 0.5000 0.7654 0.5888
Co ×2 at 0.5000 0.0000 0.8290
Volume 52.0 Å³ per formula unit, formation energy -1.22 eV per formula unit

---

### DyCo4Al
Space group P-6m2 (No. 187), 6 atoms in the conventional cell
Cell: a = 5.030 Å, c = 3.900 Å
Dy ×1 at 0.6667 0.3333 0.5000
Al ×1 at 0.0000 0.0000 0.5000
Co ×1 at 0.3333 0.6667 0.5000
Co ×3 at 0.6617 0.8308 0.0000
Volume 85.5 Å³ per formula unit, formation energy -1.42 eV per formula unit
Same arrangement of atoms: EuPdCu4, CeCu4Al, CePt4Ga, EuAg4Al
~~~
(end of the data)
Some companies even offer high-interest rewards by investing your Bitcoin with them. For example, you can receive up to 0% APY on the Bitcoin you buy, transfer or hold with AQRU.
Risks Associated with Bitcoin
As with any investment, there are risks associated with Bitcoin. The most common risks include:
Price volatility
The price of Bitcoin can be highly volatile and can fluctuate rapidly. As such, it can lead to significant losses if you sell your Bitcoins at a low price or large profits if you sell your Bitcoins at a high price.
Illegal activities
It is possible for people to use Bitcoin for illegal activities, such as buying drugs or weapons on the dark web with limited traceability. As a result, governments and financial institutions may not support Bitcoin and may even attempt to ban it.
Lack of regulation
As no central authority regulates Cryptocurrencies, there are currently no consumer protection laws in the UK to protect people if their funds are lost or stolen.
Bitcoin is a digital currency and, as such, is vulnerable to hacking and cybercrime. There have been cases where hackers have stolen Bitcoin, so it is vital to use strong passwords and keep your Bitcoin wallet safe.
As Bitcoin and Crypto are relatively new forms of currency, their tax obligations can be complicated and not fully clear. Around the world, institutions are beginning to provide further guidance but it isn’t possible to predict what sort of taxes might be due on any profits you make from Bitcoin in the future.
Benefits of Bitcoin
Despite the risks, there are many reasons for people choosing to invest in Bitcoin. These include:
Potential for high returns
Bitcoin is still a relatively new currency, and its value can be highly volatile. However, over the long term, it has tended to increase in value, meaning that investors who hold their Bitcoin over time can make significant profits.
Bitcoin can be easily transferred between countries and is not subject to restrictions like foreign currency. As a result, it is a desirable currency for international trade.
Bitcoin is a global currency and can be used to purchase goods and services from anywhere in the world.
Faster and cheaper
Transactions using Bitcoin are faster and cheaper than traditional methods such as bank transfers or credit cards.
As Bitcoin is a digital currency, it is semi-anonymous. Therefore, you do not need to provide your name or other personal information when using it.
Bitcoin is a decentralised currency, meaning that no one institution controls it. As a result, users have more control over their money, making it more difficult for governments or banks to manipulate the currency.
Bitcoin is a digital currency that can be used to purchase goods and services or as an investment. It has attracted the attention of many investors as it tends to increase in value over time, meaning you could make significant profits from holding your Bitcoin for long periods. The services we offer at AQRU allow you to earn interest on your Crypto assets while you wait for them to do so. While its market volatility and lack of regulation pose some risks, the benefits of Bitcoin, such as its global reach, faster and cheaper transactions, and anonymity, make it an attractive alternative investment choice.